Hester was an educated woman. At 20 years old, she had graduated with a bachelor’s degree in science, an enormous accomplishment for anyone her age but especially for a woman living in a region where many women are not afforded the opportunity to learn to read and write. Even with all her education, however, Hester was one day confronted with a subject of which she had no knowledge: Jesus.
Still Learning
After graduating from college, Hester looked diligently for a job. She was interested in a government job but had no success finding one.
One day during this job-hunting season, Hester met Gospel for Asia (GFA) pastor Andro, who asked her if she knew anything about Jesus.
“I have heard about Christian people … ,” Hester said, “but, to be frank, I have never encountered such people and have no idea about your faith.”
“If you are interested to know about the life of Jesus Christ,” Pastor Andro replied, “I would like to share with you who Jesus is and what Christians believe.”
A bit hesitant but intrigued, Hester admitted she was curious. For the next several minutes, the young woman listened intently as Pastor Andro shared about Jesus Christ and his own story of coming to know Jesus.
As Hester considered Pastor Andro’s words, they began to sink into her mind and penetrate her heart. She was eager to hear more about the pastor’s faith.
“If it is true,” Hester said, “then I would like to know more about Jesus and the Christian faith.”
She readily received the Scriptures Pastor Andro offered her and promised to read them so she could better understand this Jesus.
When Pastor Andro left his new friend that day, he trusted the Lord would reveal Himself to the inquisitive young woman.
True to her word, Hester faithfully read the Word of God. The words seemed to come alive, sparking questions that prompted Hester to reach out to Pastor Andro repeatedly to gain a better understanding of her reading.
Lessons Become Personal
-- numbers from a calculation --
## Computed tautomers (gas phase, 298.15 K, ±0.3 to 0.6 kcal/mol)

tautomer A	tautomer B	ΔH (A to B) (kcal/mol)	ΔG (A to B) (kcal/mol)	B at equilibrium (%)
NCCOCC(=O)O	NCCOC=C(O)O	25.9	24.3	<1
NCCOC[N+](=O)[O-]	NCCOC=[N+]([O-])O	14.9	14.9	<1
NCOCC=O	NCOC=CO	3.9	4.8	<1
O=C(O)CCOCCc1ccccc1	OC(O)=CCOCCc1ccccc1	21.3	21.1	<1
Back to the article.
When Hester learned she could present her concerns to God in prayer, she reflected on the needs in her life and thought of her job search.
“I have a desire to get a government job,” she told Pastor Andro. “Please pray for me that the Lord would grant me one and fulfill my desire.”
'''
**Vibrations (computed, gas phase, harmonic)**

Cc1[nH]ncc1NP(C)C, C6H12N3P:

Harmonic vibrations (cm^-1): 46, 85, 102, 118, 194, 215, 233, 240, 259, 295, 309, 373, 417, 466, 510, 637, 684, 686, 694, 713, 749, 827, 858, 870, 880, 919, 945, 969, 1000, 1068, 1126, 1181, 1243, 1309, 1320, 1322, 1357, 1413, 1417, 1453, 1460, 1466, 1472, 1481, 1492, 1499, 1542, 1641, 3025, 3026, 3042, 3107, 3112, 3114, 3122, 3131, 3141, 3247, 3606, 3680
Zero-point energy: 478 kJ/mol
Entropy at 298.15 K (vibrations below 60 cm^-1 counted as 60): 439.5 J/(mol K)
Rotational constants (GHz): 1.869, 0.857, 0.692

CO[C@@]1(Cl)NC[C@@H](NO)[C@H]1N(C)C, C7H16ClN3O2:

Harmonic vibrations (cm^-1): 53, 112, 122, 130, 137, 162, 185, 200, 214, 236, 258, 268, 283, 326, 340, 382, 384, 403, 456, 484, 588, 625, 664, 709, 743, 764, 855, 882, 914, 928, 980, 1041, 1054, 1072, 1080, 1098, 1122, 1140, 1179, 1184, 1195, 1205, 1214, 1242, 1260, 1270, 1293, 1317, 1341, 1356, 1383, 1412, 1430, 1446, 1467, 1478, 1481, 1485, 1500, 1505, 1507, 1518, 1523, 1528, 1534, 3009, 3014, 3035, 3050, 3085, 3089, 3091, 3111, 3111, 3120, 3131, 3137, 3166, 3474, 3574, 3603
Zero-point energy: 655 kJ/mol
Entropy at 298.15 K (vibrations below 60 cm^-1 counted as 60): 486.2 J/(mol K)
Rotational constants (GHz): 0.964, 0.603, 0.492

N[C@@H]1NC(=O)[C@@H]1[C@H]1CO1, C5H8N2O2:

Harmonic vibrations (cm^-1): 89, 111, 176, 220, 308, 346, 392, 401, 487, 533, 639, 670, 757, 799, 842, 849, 914, 921, 934, 1025, 1100, 1108, 1135, 1179, 1186, 1192, 1221, 1254, 1288, 1291, 1362, 1394, 1440, 1465, 1528, 1652, 1854, 3076, 3088, 3124, 3134, 3228, 3512, 3609, 3613
Zero-point energy: 362 kJ/mol
Entropy at 298.15 K (vibrations below 60 cm^-1 counted as 60): 371.2 J/(mol K)
Rotational constants (GHz): 2.522, 1.554, 1.118

N[C@@H]1NC(=O)[C@H]1[C@@H]1CO1, C5H8N2O2:

Harmonic vibrations (cm^-1): 84, 98, 144, 177, 278, 340, 372, 422, 459, 545, 595, 685, 734, 811, 831, 880, 914, 933, 948, 1018, 1096, 1109, 1146, 1166, 1170, 1177, 1213, 1243, 1281, 1284, 1349, 1392, 1442, 1449, 1536, 1668, 1857, 3086, 3106, 3113, 3148, 3210, 3515, 3606, 3607
Zero-point energy: 360 kJ/mol
Entropy at 298.15 K (vibrations below 60 cm^-1 counted as 60): 378.2 J/(mol K)
Rotational constants (GHz): 2.159, 1.587, 1.057

-----

## Conformers (calculated, gas phase, atoms numbered as in the SMILES, hydrogens last, ±0.4 kJ/mol)

### CC(C)COC(F)(F)c1sc(C(N)=O)nc1C#CCN

| conformer | shape | ΔE (kJ/mol) |
| --- | --- | --- |
| 1 | C1-C2-C4-O5 62°; C2-C4-O5-C6 -175°; C4-O5-C6-F7 56°; O5-C6-C9-S10 123°; S10-C11-C12-N13 180° | 0.0 |
| 2 | C1-C2-C4-O5 -68°; C2-C4-O5-C6 141°; C4-O5-C6-F7 55°; O5-C6-C9-S10 -128°; S10-C11-C12-N13 -180° | 0.6 |
| 3 | C1-C2-C4-O5 -59°; C2-C4-O5-C6 -170°; C4-O5-C6-F7 59°; O5-C6-C9-S10 120°; S10-C11-C12-N13 180° | 1.1 |
| 4 | C1-C2-C4-O5 -60°; C2-C4-O5-C6 -176°; C4-O5-C6-F7 -178°; O5-C6-C9-S10 132°; S10-C11-C12-N13 180° | 2.5 |

### CC(C)CO[C@@H]1O[C@@H](Cc2c(O)ccc3ccncc23)NC[C@H]1N

| conformer | shape | ΔE (kJ/mol) |
| --- | --- | --- |
| 1 | C1-C2-C4-O5 64°; C2-C4-O5-C6 159°; C4-O5-C6-O7 -62°; O7-C8-C9-C10 -68°; C8-C9-C10-C11 86°; O5 on C6 axial; C9 on C8 equatorial; N24 on C23 axial; hydrogen bond O12-H···O7 1.86 Å | 0.0 |
| 2 | C1-C2-C4-O5 61°; C2-C4-O5-C6 172°; C4-O5-C6-O7 -70°; O7-C8-C9-C10 -68°; C8-C9-C10-C11 85°; hydrogen bond O12-H···O7 1.83 Å | 13.8 |
| 3 | C1-C2-C4-O5 60°; C2-C4-O5-C6 179°; C4-O5-C6-O7 -71°; O7-C8-C9-C10 68°; C8-C9-C10-C11 -82°; hydrogen bond O12-H···O7 1.78 Å | 14.5 |
'''
(end of the data)
Soon after Hester presented this prayer request, she discovered a job opening at the post office and eagerly applied. A letter arrived, inviting Hester to interview for the position. She was overjoyed at the prospect and deeply touched by the kindness of God in opening a door in her job search.
Through the lessons Hester learned from God’s Word and her personal experience watching God answer her prayers, the bright young woman has grown not only in her knowledge of Jesus but in her faith as well. Her enthusiasm for learning God’s Word is clear, and she continually invites her friends to come with her to Sunday services.
The college graduate is a lifelong student and this newest subject—learning more about who Jesus is as He reveals Himself through Scriptures and in her life—promises to be a topic she will enjoy for the rest of her days.
Read the story of Sigrid, another young woman whose life was changed by the power of God’s Word.